How are you? My name is Lex Veldhuis and today I will share with you another memory of my time on the Big Game poker show. We're going to break down the three biggest pots I played against Vanessa Rousso.

Vanessa and I have run into each other a few times and often played some really awful hands. Let's look at them in detail.

Place and time of action – 2010, Las Vegas, $100,000 cash game.

Many people asked if we really played for real money and what percentage of shares I sold. Yes, for real money, and I played one hundred percent of myself, which I was very proud of. At that time, I acted very aggressively, and I did not want to report to anyone or explain my decisions to anyone.

First hand. Vanessa Rousso is preparing to enter the auction.

Everyone folds, I make a standard call in the BB.

I catch a good flop and play a big donk bet.

From the point of view of strategy, this decision can already be considered egregious. I have fewer strong hands on this texture than Vanessa, so I have to check often. The strongest hands also need to be checked in order to check-raise them. My hand is the perfect candidate for a check-raise. Another disadvantage of the lead is that on such a dynamic board, many turns will not please me, it will be difficult to play.

Vanessa calls.

I like her call. Possibly the best post-flop decision of the entire hand!

On the turn, I find myself in a difficult position and almost have to keep betting. My hand is too weak to check-raise, check-calling looks terrible and ties my hands on the river. I like the increased sizing I chose: the texture is very dynamic, and Vanessa can have backdoor hearts, and other hands that hit.

I don't think it makes sense for Vanessa to raise, because she will only knock out my weak hands and isolate against strong ones. She calls and it's the right choice.

On the river, I bet $18,400 into a $23,200 pot and Vanessa promptly calls.

When you get called this fast, quite often you will be ahead with . I think it's a completely standard bet, I beat a lot of hands that will go to showdown due to not hitting any draws. Vanessa will call with any king and many .

However, I think she could have played even better and considered a raise. I have few strong hands on this board and very few full houses considering the lead on the flop. And she can have bluffs with missed draws.

I don't like my play at all. For some reason, I got stuck on the bet-bet-bet line. Well, live a century – learn a century, and luck was not on my side.

The next hand is just disgusting to me. We both played terribly, and almost all of our decisions were bad. Let's get it over with quickly.

I open with the wrong hand to raise. However, my open is still better than Vanessa's call.

In my opinion, the worst strategy you can come up with against a hyper-aggressive opponent is to start playing hands that are weaker than marginal hands. By entering the pot with 95s, she hopes to steal the pot from me post-flop, but this is unlikely, given my style of play: I tirelessly bet all the streets.

The texture is bad for me, and Vanessa's range hits it perfectly – even the weakest hands like and picked up a straight draw, she has a lot , and almost all suited connectors made a pair+draw. All in all, I shouldn't bet, but I'm not just c-betting, I'm over-betting $4,800, bloating the pot against a strong range. If you have a set, then it is better to reduce the sizing. So far I'm playing this hand very poorly.

It's funny, of course, that the awful sizing I chose should have knocked Vanessa's hand out of the pot, but she called. There is not even a single spade on the board! She can't count on the help of a backdoor and calls with just a weak straight draw to a nine.

Remember when I said we were wrong on every street? This bet is pretty terrible. It seems that now I have top pair, and it's time to bet. Maybe it wasn't that bad in this dynamic, but if you step away from the aggressive dynamics of the hands I played and think about the situation in terms of theory, this bet does not make any sense. I force her to fold and and leave only the strongest hands in her range. One mistake after another leads to the fact that on the river I will find myself in a huge pot with a completely unsuitable hand.

However, even though Vanessa turned an open-ender, she should fold to such a bet. Even if she manages to hit her straight, there are too many nines in her range and it will be difficult to get paid. And she has no opportunity to bluff because of my second barrel.

And yet she calls.

At this point, she may still have hands weaker than mine – a flush draw, , . However, it was unpleasant to hear the call. On almost any river I'll have to check and hope to see it check through – but Vanessa can turn her weakest hands into a bluff.

My check on the river is the first correct decision in the hand for both players. The only option left for me to get value was to call a bluff. If I bet, all weaker hands will fold for sure.

What a terrible hand! It just hurts to watch.

Vanessa bets $25,000 facing my check.

At this point, the weakest hands in her range are hands with a pair and a gutshot like and . In theory, they should be bluffed, but dynamically against me, she would probably check them with a decent chance of winning at showdown. At the table, it seemed to me that there was too much value in her bet on the river. She just lacks natural bluffs. May be, ? Still, there are too few of them. Assuming that there would be many hands in my range that would be more suitable for calling, I folded the hand. does not block anything important and is not suitable for catching a bluff. In general, I like the pass even now.

Overall, I think we should both forget about this hand. But then why am I talking about it for YouTube?

The last hand for today is interesting because other players also took part in it. When several different ranges collide, finding the truth can be difficult.

Daniel Negreanu raises with A4s. Behind him Scott Seiver with the same hand can choose to call or raise, and chose to call. Todd Brunson also calls – not his style to 3-betting KQo, although it is also fine to do so.

I have two sixes in the small blind.

The ideal situation for calling, pocket pairs play well in multiway pots. I call without bloating the pot with deep stacks out of position.

For the same reasons, Vanessa should have called with a pair of eights, but she unexpectedly announces a full pot squeeze.

I don't like her decision at all. It doesn't block any strong hands in opponents' ranges, and the playability of a medium pair in an oversized pot leaves a lot to be desired. There aren't many three-card flops below an eight, so she'll have to hit a set to feel good post-flop.

When she made this raise, I was absolutely sure that the pairs could beexcluded. I well remember thinking that her reraise would help to understand how strong Negreanu and Seiver's hands are.

There are three players behind Negreanu. He will never call with something strong! Aces, kings, queens, , even jacks, as it seemed to me, are excluded. Voluntarily going into a multiway pot with a big pair is extremely unwise.

So when he calls a 3-bet, I give him a pretty weak range.

Scott Seiver could have called with a monster to trap the most aggressive player at the table, me, but now he has to prove himself, because there is already a lot of money in the pot. If he calls, he doesn't have anything strong either. He calls.

Todd Brunson makes a good pass with KQo and the action is on me.

And I announce a 4-bet.

– "What are you doing?" Negreanu asks with a smile.

You can see the weakness of his hand from his reaction. Everything I said about the weakness of Negreanu and Seiver's ranges is true, but it is no less true about my range! I would never call with a monster after a raise and two calls, creating a real danger of seeing the flop with five of us. Of all the participants in the hand, my range looks the weakest here! My hand is almost always weaker than and . Obviously, I'm overplaying it for the sake of the $16,000 lying in the center of the table.

Action on Vanessa. I thought that she had pairs from tens to aces and a bunch of overcard combinations in her range. As you remember, for every six combinations there are 16 combinations or so I was optimistic about my chances. She'll fold some of the overcards, I'll flip a coin with the others, and the dead money in the pot will make up for my losses against the strongest pockets.

I had no idea that she would go all-in with .

I fell into a classic trap: when I saw dead money, I decided to try and take it without thinking about how weak my own line looked. I think Vanessa could very well call even with QJs, since her hand will never be dominated. I'll have a bunch of medium pockets and sometimes some A5s, so Vanessa has an easy call not only with , but also with weaker hands. The dead money in the pot helps her too.

Yes, I still don't like her pre-flop reraise, but my 4-bet is much worse.

Negreanu folds pretty quickly, and Seiver suddenly thinks for a long time. I don't think he did it to get on Vanessa's or my nerves. I think he was well aware of how weak my range was, and seriously considered the possibility of participating in a three way pot.

Before he folds, he says he'd be happy to call my shove if we were heads up. Well, it would have been a big mistake for him to call because I have too many pocket pairs and hands like A8s in my range, but Vanessa made it easy for him.

The flop infuriates Negreanu as he caught the nuts.

“I had a feeling I needed to be in” he mutters through his teeth.

And on the turn I'm left with no outs.

In the case that I lost the pot, we agreed with Daniel that he would lend me money to continue the game. Still, I usually do not take $400-500k in cash with me on trips!

The way he handed me the chips right at the table caused many to suspect that I was not playing on my own. Alas, I did not sell shares for this game – not the smartest decision in terms of bankroll management, but pride left me no choice. I have to say, while the show didn't work out well for me, the action I created got me a lot of invitations to other high stakes private games.

As you can see, both Vanessa and I made a lot of mistakes in these hands. 12 years ago it seemed to me that she played much worse than me, but now I don’t think so. The hand with was ok more or less, not counting the lead on the flop, but with made a mistake on all streets except the river, and with the ideal solution would be to just call. Apparently, my decision was affected by the fact that from the starting $100,000 in my stack there was only $40,000, and I really wanted to double up at any cost. You don’t have to play like that, especially at high stakes!

Give each line further down that contains "OCNC".

Computed isomers (isolated molecules, 298.15 K)

C11H10Cl2 (±2 kJ/mol)

isomer: relative enthalpy (kJ/mol)
C#C[C@H](Cl)CCc1ccc(Cl)cc1: 22
CC#CC[C@H](Cl)c1ccc(Cl)cc1: 0

C15H24ClN5O2 (±1.4 kJ/mol)

NN[C@]1(O)C[C@H]2[C@@H](CCC[C@H]2Cl)[C@@H](O)N1CCc1cccnn1: 8
NN[C@]1(O)C[C@H]2[C@@H](CCC[C@H]2Cl)[C@H](O)N1CCc1cccnn1: 4
NN[C@]1(O)C[C@H]2[C@H](CCC[C@@H]2Cl)[C@@H](O)N1CCc1cccnn1: 4
NN[C@]1(O)C[C@@H]2[C@H](CCC[C@H]2Cl)[C@H](O)N1CCc1cccnn1: 0

C14H25NS2 (±1.1 kJ/mol)

C1CCC(CN[C@H]2CCS[C@H]3CCCS[C@@H]23)C1: 17
C1CCC(CN[C@H]2CCS[C@@H]3CCCS[C@@H]32)C1: 14
C1CCC(CN[C@H]2CCS[C@H]3CCCS[C@H]23)C1: 0
C1CCC(CN[C@H]2CCS[C@@H]3CCCS[C@H]32)C1: 0

C10H19O4P (±1 kJ/mol)

C=C[C@H]1CCC[C@@H](OP(=O)(OC)OC)C1: 2
C=C[C@H]1CCC[C@H](OP(=O)(OC)OC)C1: 0

C6H9N3O3S (±2 kJ/mol)

CSc1nc([C@H](C)C[N+](=O)[O-])no1: 262
CCOc1cnnc(S(N)(=O)=O)c1: 73
O=S(=O)(c1nnc[nH]1)[C@H]1CCOC1: 68
N[C@H]1Cc2cc(S(N)(=O)=O)[nH]c2O1: 0

C4H8N2O4 (±1.9 kJ/mol)

COCC[C@H](N=O)[N+](=O)[O-]: 307
CC(=O)N[C@H](C)O[N+](=O)[O-]: 78
COC(=O)CN(C)[N+](=O)[O-]: 77
CC(=O)OCN(C)[N+](=O)[O-]: 56
COC(=O)CNC[N+](=O)[O-]: 25
CC(=O)OCNC[N+](=O)[O-]: 0

C12H25BN2O4S (±1.3 kJ/mol)

CN1CCC[C@H](SC[C@H]2COC[C@H](NO)C2)[C@@H]1B(O)O: 22
CN1CCC[C@H](SC[C@@H]2COC[C@H](NO)C2)[C@H]1B(O)O: 22
CN1CCC[C@H](SC[C@H]2COC[C@@H](NO)C2)[C@@H]1B(O)O: 0

C7H11NO3 (±2 kJ/mol)

N#COCCC1OCCCO1: 25
C#CC[C@](N)(O)CC(=O)OC: 0

CC(=O)OCNC[N+](=O)[O-]: 0